**Input**
____________
## K2NaEF6 in Fm-3m (No. 225): E = As, Sb and Bi (computed, from a machine-learned potential, ±0.7 kcal/mol per atom)

| compound | a (Å) | volume per formula unit (Å³) | E–F distance (Å) | formation energy from the elements (kcal/mol) |
| --- | --- | --- | --- | --- |
| K2NaAsF6 | 8.467 | 151.8 | 2.03 | -610 |
| K2NaSbF6 | 8.742 | 167.0 | 2.16 | -626 |
| K2NaBiF6 | 8.857 | 173.7 | 2.22 | -623 |

* * *

## K2NaZF6 in Fm-3m (No. 225): Z = Co, Rh and Ir

| compound | a (Å) | volume per formula unit (Å³) | Z–F distance (Å) | energy of formation (kcal/mol) |
| --- | --- | --- | --- | --- |
| K2NaCoF6 | 8.070 | 131.4 | 1.83 | -635 |
| K2NaRhF6 | 8.286 | 142.2 | 1.96 | -599 |
| K2NaIrF6 | 8.349 | 145.5 | 2.00 | -576 |

* * *

## K2NaGCl6 in Fm-3m (No. 225): G = Pr, Eu, Gd, Dy, Er and Lu (±0.03 eV/atom)

| compound | a (Å) | volume per formula unit (Å³) | G–Cl distance (Å) | energy of formation (eV/atom) |
| --- | --- | --- | --- | --- |
| K2NaPrCl6 | 10.695 | 305.9 | 2.69 | -2.341 |
| K2NaEuCl6 | 10.576 | 295.8 | 2.64 | -2.262 |
| K2NaGdCl6 | 10.567 | 295.0 | 2.63 | -2.357 |
| K2NaDyCl6 | 10.509 | 290.2 | 2.60 | -2.378 |
| K2NaErCl6 | 10.465 | 286.6 | 2.58 | -2.389 |
| K2NaLuCl6 | 10.399 | 281.2 | 2.55 | -2.379 |

* * *

## K2NaBiJ6 in Fm-3m (No. 225): J = Cl, Br and I (±0.7 kcal/mol per atom)

K2NaBiCl6: a 10.624 Å; shortest distance from J 2.65 Å; formation energy from the elements −392 kcal/mol. K2NaBiBr6: a 11.209 Å; shortest distance from J 2.80 Å; formation energy from the elements −318 kcal/mol. K2NaBiI6: a 12.091 Å; shortest distance from J 3.02 Å; formation energy from the elements −238 kcal/mol.
____________

**To do**
Copy the lines above from the one with "10.695" on.

**Result**
| K2NaPrCl6 | 10.695 | 305.9 | 2.69 | -2.341 |
| K2NaEuCl6 | 10.576 | 295.8 | 2.64 | -2.262 |
| K2NaGdCl6 | 10.567 | 295.0 | 2.63 | -2.357 |
| K2NaDyCl6 | 10.509 | 290.2 | 2.60 | -2.378 |
| K2NaErCl6 | 10.465 | 286.6 | 2.58 | -2.389 |
| K2NaLuCl6 | 10.399 | 281.2 | 2.55 | -2.379 |

* * *

## K2NaBiJ6 in Fm-3m (No. 225): J = Cl, Br and I (±0.7 kcal/mol per atom)

K2NaBiCl6: a 10.624 Å; shortest distance from J 2.65 Å; formation energy from the elements −392 kcal/mol. K2NaBiBr6: a 11.209 Å; shortest distance from J 2.80 Å; formation energy from the elements −318 kcal/mol. K2NaBiI6: a 12.091 Å; shortest distance from J 3.02 Å; formation energy from the elements −238 kcal/mol.